== Material ==
'''
Relaxed crystal structures (calculated, ±0.05 eV/atom)

### RbAgP2O6
Space group P2_1/c (No. 14), 40 atoms in the conventional cell
Cell: a = 6.135 Å, b = 13.321 Å, c = 7.466 Å, β = 95.84 °
Rb ×4; neighbours 11 O at 2.80–3.69 Å
Ag ×4; neighbours 5 O at 2.32–2.52 Å
P ×4; neighbours 4 O at 1.48–1.61 Å
P ×4; neighbours 4 O at 1.48–1.61 Å
O ×4; neighbours 1 P at 1.48 Å, 1 Ag at 2.40 Å, 2 Rb at 3.00 Å
O ×4; neighbours 1 P at 1.48 Å, 1 Ag at 2.42 Å, 2 Rb at 2.80–2.92 Å
O ×4; neighbours 1 P at 1.48 Å, 1 Ag at 2.32 Å, 2 Rb at 2.87–3.57 Å
O ×4; neighbours 2 P at 1.61 Å, 2 Rb at 3.21–3.60 Å
O ×4; neighbours 1 P at 1.49 Å, 2 Ag at 2.51 Å, 1 Rb at 2.83 Å
O ×4; neighbours 2 P at 1.60 Å, 2 Rb at 3.31–3.69 Å
Volume 151.8 Å³ per formula unit, formation energy -2.201 eV/atom

### BaLu2S4
Space group Pnma (No. 62), 28 atoms in the conventional cell
Cell: a = 12.065 Å, b = 3.943 Å, c = 14.240 Å
Ba ×4; neighbours 8 S at 3.15–3.31 Å
Lu ×4; neighbours 6 S at 2.64–2.71 Å
Lu ×4; neighbours 6 S at 2.66–2.72 Å
S ×4; neighbours 3 Lu at 2.66–2.71 Å, 2 Ba at 3.29–3.31 Å
S ×4; neighbours 3 Lu at 2.68–2.70 Å, 2 Ba at 3.15 Å
S ×4; neighbours 3 Lu at 2.71 Å, 2 Ba at 3.23 Å
S ×4; neighbours 3 Lu at 2.64–2.69 Å, 2 Ba at 3.16 Å
Volume 169.4 Å³ per formula unit, formation energy -2.469 eV/atom

### Sc2GaN3
Space group C2/c (No. 15), 48 atoms in the conventional cell
Cell: a = 5.486 Å, b = 9.697 Å, c = 10.906 Å, β = 96.52 °
Sc ×8; neighbours 6 N at 2.06–2.93 Å
Sc ×8; neighbours 6 N at 2.09–2.73 Å
Ga ×8; neighbours 4 N at 1.90–1.93 Å
N ×4; neighbours 2 Ga at 1.93 Å, 4 Sc at 2.27–2.73 Å
N ×8; neighbours 1 Ga at 1.90 Å, 4 Sc at 2.09–2.93 Å
N ×8; neighbours 1 Ga at 1.92 Å, 4 Sc at 2.06–2.35 Å
N ×4; neighbours 2 Ga at 1.91 Å, 4 Sc at 2.37–2.56 Å
Volume 72.1 Å³ per formula unit, formation energy -1.248 eV/atom

### GdAl3C3
Space group P6_3/mmc (No. 194), 14 atoms in the conventional cell
Cell: a = 3.430 Å, c = 17.349 Å
Gd ×2; neighbours 6 C at 2.57 Å, 6 Al at 3.06 Å, 6 Gd at 3.43 Å
Al ×4; neighbours 4 C at 2.00–2.10 Å, 3 Al at 2.81 Å, 3 Gd at 3.06 Å
Al ×2; neighbours 3 C at 1.98 Å, 6 Al at 2.81 Å
C ×4; neighbours 3 Al at 2.10 Å, 3 Gd at 2.57 Å
C ×2; neighbours 5 Al at 1.98–2.00 Å
Volume 88.4 Å³ per formula unit, formation energy -0.433 eV/atom
Same arrangement of atoms: ErAl3C3, TbAl3C3, YAl3C3, HoAl3C3


Crystal structures (computed, machine-learned potential, ±3 kJ/mol per atom)

NaSc2PS2O12
Space group Cc (No. 9), 216 atoms in the conventional cell
Cell: a = 15.089 Å, b = 8.711 Å, c = 22.379 Å, β = 90.01 °
Na ×4 at 0.4921 0.5196 0.4998; neighbours 6 O at 2.36–2.62 Å
Na ×4 at 0.1519 0.4988 0.8334; neighbours 6 O at 2.35–2.63 Å
Na ×4 at 0.3368 0.0206 0.1668; neighbours 6 O at 2.36–2.62 Å
Sc ×4 at 0.0005 0.9964 0.3539; neighbours 6 O at 1.99–2.14 Å
Sc ×4 at 0.4970 0.5091 0.6459; neighbours 6 O at 1.95–2.17 Å
Sc ×4 at 0.1670 0.5012 0.6873; neighbours 6 O at 1.98–2.13 Å
Sc ×4 at 0.1675 0.4995 0.9794; neighbours 6 O at 1.99–2.14 Å
Sc ×4 at 0.3370 0.0115 0.0207; neighbours 6 O at 1.96–2.18 Å
Sc ×4 at 0.3400 0.0002 0.3128; neighbours 6 O at 1.96–2.19 Å
P ×4 at 0.0011 0.7044 0.2503; neighbours 4 O at 1.52 Å
P ×4 at 0.3127 0.6456 0.5834; neighbours 4 O at 1.52 Å
P ×4 at 0.4825 0.1502 0.9168; neighbours 4 O at 1.53 Å
S ×4 at 0.3526 0.6468 0.2499; neighbours 4 O at 1.46 Å
S ×4 at 0.1473 0.1450 0.2498; neighbours 4 O at 1.46 Å
S ×4 at 0.1684 0.2044 0.5830; neighbours 4 O at 1.46 Å
S ×4 at 0.0196 0.6498 0.5837; neighbours 4 O at 1.46 Å
S ×4 at 0.3329 0.7077 0.9169; neighbours 4 O at 1.46 Å
'''

== Request ==
Starting at the line with "0.1519 0.4988", write out the rest of the lines before this.

== Reply ==
Na ×4 at 0.1519 0.4988 0.8334; neighbours 6 O at 2.35–2.63 Å
Na ×4 at 0.3368 0.0206 0.1668; neighbours 6 O at 2.36–2.62 Å
Sc ×4 at 0.0005 0.9964 0.3539; neighbours 6 O at 1.99–2.14 Å
Sc ×4 at 0.4970 0.5091 0.6459; neighbours 6 O at 1.95–2.17 Å
Sc ×4 at 0.1670 0.5012 0.6873; neighbours 6 O at 1.98–2.13 Å
Sc ×4 at 0.1675 0.4995 0.9794; neighbours 6 O at 1.99–2.14 Å
Sc ×4 at 0.3370 0.0115 0.0207; neighbours 6 O at 1.96–2.18 Å
Sc ×4 at 0.3400 0.0002 0.3128; neighbours 6 O at 1.96–2.19 Å
P ×4 at 0.0011 0.7044 0.2503; neighbours 4 O at 1.52 Å
P ×4 at 0.3127 0.6456 0.5834; neighbours 4 O at 1.52 Å
P ×4 at 0.4825 0.1502 0.9168; neighbours 4 O at 1.53 Å
S ×4 at 0.3526 0.6468 0.2499; neighbours 4 O at 1.46 Å
S ×4 at 0.1473 0.1450 0.2498; neighbours 4 O at 1.46 Å
S ×4 at 0.1684 0.2044 0.5830; neighbours 4 O at 1.46 Å
S ×4 at 0.0196 0.6498 0.5837; neighbours 4 O at 1.46 Å
S ×4 at 0.3329 0.7077 0.9169; neighbours 4 O at 1.46 Å